[To do]
How many lines further on contain "per"?

[Input]
'''
Relaxed crystal structures (calculated, ±5 kJ/mol per atom)

Rb4Cu5Cl9
Space group Pc (No. 7), 72 atoms in the conventional cell
Cell: a = 14.415 Å, b = 8.430 Å, c = 15.589 Å, β = 106.22 °
Rb ×2 at 0.9995 0.6612 0.4992; neighbours 8 Cl at 3.17–3.62 Å
Rb ×2 at 0.9851 0.8395 0.2086; neighbours 9 Cl at 3.29–3.83 Å
Rb ×2 at 0.4719 0.5162 0.0216; neighbours 8 Cl at 3.24–3.47 Å
Rb ×2 at 0.4757 0.9753 0.3849; neighbours 8 Cl at 3.17–3.76 Å
Rb ×2 at 0.7310 0.8363 0.6197; neighbours 8 Cl at 3.20–3.60 Å
Rb ×2 at 0.7446 0.6514 0.9152; neighbours 9 Cl at 3.29–3.82 Å
Rb ×2 at 0.2554 0.5167 0.7347; neighbours 8 Cl at 3.18–3.69 Å
Rb ×2 at 0.2606 0.9872 0.0995; neighbours 8 Cl at 3.25–3.57 Å
Cu ×2 at 0.5590 0.3915 0.7886; neighbours 4 Cl at 2.24–2.73 Å
Cu ×2 at 0.5606 0.1236 0.6678; neighbours 4 Cl at 2.29–2.58 Å
Cu ×2 at 0.1719 0.6216 0.9552; neighbours 4 Cl at 2.28–2.60 Å
Cu ×2 at 0.1726 0.8932 0.8346; neighbours 4 Cl at 2.27–2.62 Å
Cu ×2 at 0.7496 0.3710 0.6707; neighbours 4 Cl at 2.32–2.41 Å
Cu ×2 at 0.7817 0.9054 0.3775; neighbours 3 Cl at 2.25–2.28 Å
Cu ×2 at 0.9759 0.6378 0.7331; neighbours 4 Cl at 2.31–2.45 Å
Cu ×2 at 0.9864 0.8529 0.9500; neighbours 4 Cl at 2.30–2.44 Å
Cu ×2 at 0.5080 0.7560 0.7092; neighbours 4 Cl at 2.19–2.74 Å
Cu ×2 at 0.2186 0.2564 0.9096; neighbours 4 Cl at 2.20–2.65 Å
Cl ×2 at 0.4692 0.6578 0.8244; neighbours 2 Cu at 2.19–2.73 Å, 4 Rb at 3.23–3.82 Å
Cl ×2 at 0.4740 0.8801 0.5810; neighbours 2 Cu at 2.19–2.58 Å, 4 Rb at 3.17–3.60 Å
Cl ×2 at 0.0946 0.8115 0.6942; neighbours 2 Cu at 2.27–2.45 Å, 4 Rb at 3.22–3.57 Å
Cl ×2 at 0.0892 0.6979 0.0566; neighbours 2 Cu at 2.30–2.32 Å, 4 Rb at 3.32–3.61 Å
Cl ×2 at 0.8362 0.3035 0.8157; neighbours 2 Cu at 2.25–2.33 Å, 3 Rb at 3.17–3.73 Å
Cl ×2 at 0.8933 0.7968 0.8079; neighbours 2 Cu at 2.30–2.31 Å, 3 Rb at 3.22–3.83 Å
Cl ×2 at 0.8707 0.9939 0.0102; neighbours 2 Cu at 2.27–2.44 Å, 4 Rb at 3.31–3.51 Å
Cl ×2 at 0.8671 0.5041 0.6159; neighbours 2 Cu at 2.34–2.38 Å, 4 Rb at 3.26–3.46 Å
Cl ×2 at 0.6479 0.9703 0.7895; neighbours 3 Cu at 2.28–2.74 Å, 3 Rb at 3.26–3.39 Å
Cl ×2 at 0.6374 0.5538 0.7068; neighbours 3 Cu at 2.36–2.53 Å, 3 Rb at 3.22–3.29 Å
Cl ×2 at 0.6253 0.3249 0.9318; neighbours 1 Cu at 2.24 Å, 4 Rb at 3.20–3.34 Å
Cl ×2 at 0.6472 0.2018 0.5703; neighbours 2 Cu at 2.32 Å, 4 Rb at 3.32–3.76 Å
Cl ×2 at 0.2552 0.1482 0.7945; neighbours 2 Cu at 2.20–2.62 Å, 4 Rb at 3.24–3.75 Å
Cl ×2 at 0.2589 0.3738 0.0407; neighbours 2 Cu at 2.20–2.60 Å, 4 Rb at 3.18–3.62 Å
Cl ×2 at 0.0849 0.4689 0.8343; neighbours 3 Cu at 2.34–2.65 Å, 3 Rb at 3.28–3.33 Å
Cl ×2 at 0.0912 0.0524 0.9159; neighbours 3 Cu at 2.37–2.54 Å, 3 Rb at 3.20–3.29 Å
Cl ×2 at 0.2968 0.7691 0.9351; neighbours 2 Cu at 2.28 Å, 4 Rb at 3.29–3.69 Å
Cl ×2 at 0.4337 0.2677 0.6881; neighbours 2 Cu at 2.29 Å, 4 Rb at 3.29–3.60 Å
Volume 454.8 Å³ per formula unit, formation energy -2463 kJ/mol

---

CaGeO3
Space group Pm-3m (No. 221), 5 atoms in the conventional cell
Cell: a = 3.714 Å
Ca ×1 at 0.0000 0.0000 0.0000; neighbours 12 O at 2.63 Å
Ge ×1 at 0.5000 0.5000 0.5000; neighbours 6 O at 1.86 Å
O ×3 at 0.5000 0.5000 0.0000; neighbours 2 Ge at 1.86 Å, 4 Ca at 2.63 Å
Volume 51.2 Å³ per formula unit, formation energy -1236 kJ/mol

---

Ca11Pb2N10
Space group P2 (No. 3), 46 atoms in the conventional cell
Cell: a = 15.158 Å, b = 3.580 Å, c = 15.716 Å, β = 94.57 °
Ca ×1 at 0.0000 0.3693 0.0000; neighbours 6 N at 2.32–2.79 Å
Ca ×1 at 0.5000 0.0085 0.5000; neighbours 4 N at 2.48 Å
Ca ×2 at 0.4605 0.5113 0.2640; neighbours 4 N at 2.40–2.59 Å
'''

[Result]
3